Benefield will play a stronger leadership role in national advocacy campaigns for horses
Washington, D.C. —Today, Animal Wellness Action (AWA) announced the addition of Donna Benefield, of Gallatin, Tenn. as the organization’s new Senior Advisor on Equine Protection. Benefield was instrumental in the formation of four USDA-certified inspection programs over the past 30 years where she inspected thousands of gaited horses and is a Past President of the National Plantation Walking Horse Association. A lifelong horsewoman, Benefield is one of the most prominent students of the late Glenn H. Randall, Sr. who trained horses ranging from cavalry mounts, to Roy Rogers’ palomino, “Trigger,” Gene Autry’s, “Champion,” and other many other movie horses featured in countless films like Ben-Hur and The Black Stallion to name a few.
A former two-time Emmy Award winning producer, Benefield and her late husband Richard worked with equines in numerous films including the 1991 blockbuster The Last Boy Scout with Bruce Willis and Daman Wayans and the hit series Dark Shadows. She was introduced to the world of Tennessee Walking Horses by the late Joan Blue, a longtime equine advocate that worked to pass the Horse Protection Act of 1970. In 1982 Benefield won the Plantation Walking Horse World Grand Championship and Halter World Championship at the Tennessee Walking Horse National Celebration and in 1984 she performed in exhibition at the Summer Olympics held in Los Angeles, California.
Exposed to the world of soring – the intentional infliction of pain to Tennessee Walking Horses’ limbs in order to achieve a high-stepping exaggerated gait known as the “Big Lick” – Benefield began work to reform the industry and was instrumental in the production of CNN’s Special Assignment: “They sore horses don’t they,” and Maury Povich’s “Current Affairs” expose on the Tennessee Walking Horse corruption and abuse in the 1980’s.
Benefield worked closely with the Federal Bureau of Investigation after a contract on her life was taken in the late 1980’s. She’s testified before the U.S. Federal Court about the practices of soring in 1988, at numerous U.S. Department of Agriculture listening sessions over the course of 30 years, and in front of a U.S. House of Representatives committee in November of 2013 in support of the Prevent All Soring Tactics (PAST) Act. AWA helped push that bill onto the House floor in 2019, with the measure passing overwhelmingly. Benefield worked with leaders of Animal Wellness Action to secure 308 cosponsors in support of the PAST Act in the U.S. House and 52 in the U.S. Senate.
Unrelated to the text above, a table of results:
~~~
# Calculated bond lengths and angles (isolated molecules, atoms numbered as in the SMILES, hydrogens last)

## C=C(N)CO/C=C\NC(C)=O

bond	length (Å)
C1=C2	1.338
C2-N3	1.391
C2-C4	1.500
C4-O5	1.428
O5-C6	1.372
C6=C7	1.333
C7-N8	1.393
N8-C9	1.368
C9-C10	1.507
C9=O11	1.216
C1-H12	1.081
C1-H13	1.078
N3-H14	1.008
N3-H15	1.007
C4-H16	1.090
C4-H17	1.088
C6-H18	1.080
C7-H19	1.076
N8-H20	1.004
C10-H21	1.087
C10-H22	1.088
C10-H23	1.088

angle	value (degrees)
C1-C2-N3	125.2
C1-C2-C4	121.4
N3-C2-C4	113.2
C2-C4-O5	111.9
C4-O5-C6	113.9
O5-C6-C7	119.6
C6-C7-N8	121.8
C7-N8-C9	122.3
N8-C9-C10	115.3
N8-C9-O11	122.3
C10-C9-O11	122.5

## C=C(N)CO/C=C/O

bond	length (Å)
C1=C2	1.338
C2-N3	1.389
C2-C4	1.505
C4-O5	1.420
O5-C6	1.369
C6=C7	1.335
C7-O8	1.372
C1-H9	1.081
C1-H10	1.079
N3-H11	1.008
N3-H12	1.006
C4-H13	1.092
C4-H14	1.089
C6-H15	1.082
C7-H16	1.077
O8-H17	0.960

angle	value (degrees)
C1-C2-N3	125.2
C1-C2-C4	121.4
N3-C2-C4	113.2
C2-C4-O5	113.1
C4-O5-C6	116.7
O5-C6-C7	127.5
C6-C7-O8	123.7

## C=C(N)CO/C=C\O

bond	length (Å)
C1=C2	1.338
C2-N3	1.391
C2-C4	1.501
C4-O5	1.427
O5-C6	1.377
C6=C7	1.332
C7-O8	1.361
C1-H9	1.078
C1-H10	1.081
N3-H11	1.006
N3-H12	1.008
C4-H13	1.090
C4-H14	1.088
C6-H15	1.079
C7-H16	1.076
O8-H17	0.963

angle	value (degrees)
C1-C2-N3	125.2
C1-C2-C4	121.5
N3-C2-C4	113.2
C2-C4-O5	111.7
C4-O5-C6	113.8
O5-C6-C7	118.4
C6-C7-O8	123.6
~~~
She is a former National Board Member of the Tennessee Walking Horse Breeders’ & Exhibitors’ Association, has spoken at Sound Horse Conferences in Columbus, Ohio, and Franklin, Tenn. and has been featured on the cover of magazines and in articles in Equus Magazine and Horse Illustrated, as well as dozens of mainstream publications in the U.S.
“I am thrilled to join the Animal Wellness Action team, and committed to eradicating the plague of soring, ending the slaughter of American equines, preventing the mass roundups and surgical sterilization of American wild mustangs and burros, and end doping in American horseracing,” said Donna Benefield, senior adviser on equine protection at Animal Wellness Action. “Our team will continue to lead efforts on Capitol Hill to ensure the protection of these majestic horses we care so deeply about and will soon be launching several new equine campaigns in the upcoming months.”
“The key to any successful animal welfare organization is the presence of talented, mission-committed people, and when it comes to horses, Donna Benefield is a star performer,” said Wayne Pacelle, president, and founder of Animal Wellness Action.
“We are honored to have Donna Benefield join our team, and believe that her expertise and influence will be tremendous assets in protecting our iconic American equines, whose very backs this country was built upon,” said Marty Irby, executive director at Animal Wellness Action and a past president of the Tennessee Walking Horse Breeders’ & Exhibitors’ Association. “Donna is a stalwart in the industry, and one of the most dedicated and effective forces in the crusade to end soring that I have ever known.”